# Request
Write out the material below again, unchanged.

# Material
/*
Crystal structure (calculated, from a machine-learned potential, ±0.03 eV/atom)

### IrNb3Se8
Space group P1 (No. 1), 12 atoms in the conventional cell
Cell: a = 6.882 Å, b = 6.890 Å, c = 7.093 Å, α = 61.28 °, β = 75.63 °, γ = 60.32 °
Nb ×1; neighbours 6 Se at 2.50–2.68 Å
Nb ×1; neighbours 6 Se at 2.55–2.63 Å
Nb ×1; neighbours 6 Se at 2.50–2.68 Å
Ir ×1; neighbours 6 Se at 2.53 Å
Se ×1; neighbours 2 Nb at 2.53–2.55 Å, 1 Ir at 2.54 Å
Se ×1; neighbours 3 Nb at 2.55–2.63 Å
Se ×1; neighbours 1 Ir at 2.53 Å, 2 Nb at 2.63–2.66 Å
Se ×1; neighbours 2 Nb at 2.50–2.68 Å, 1 Ir at 2.53 Å
Se ×1; neighbours 1 Ir at 2.53 Å, 2 Nb at 2.53–2.55 Å
Se ×1; neighbours 2 Nb at 2.50–2.68 Å, 1 Ir at 2.53 Å
Se ×1; neighbours 1 Ir at 2.54 Å, 2 Nb at 2.63–2.67 Å
Se ×1; neighbours 3 Nb at 2.55–2.64 Å
Volume 256.2 Å³ per formula unit, formation energy -0.799 eV/atom

* * *

Relaxed crystal structure (calculated, ±0.05 eV/atom)

### Ni4AlGe
Space group Pmc2_1 (No. 26), 12 atoms in the conventional cell
Cell: a = 3.794 Å, b = 7.289 Å, c = 4.979 Å
Al ×2 at 0.5000 0.8589 0.8097
Ni ×2 at 0.5000 0.4694 0.4489
Ni ×2 at 0.0000 0.0218 0.5623
Ni ×2 at 0.5000 0.8128 0.3321
Ni ×2 at 0.0000 0.6788 0.6632
Ge ×2 at 0.0000 0.6509 0.1839
Volume 68.8 Å³ per formula unit, formation energy -0.445 eV/atom

* * *

Mixtures of solids and their lowest-energy products at 0 K (calculated, machine-learned potential)

15 PbO2 + 10 Bi = 9 PbO + Pb6Bi10O21
Formation energies (kcal/mol): PbO2 -64.91; Bi 0.00; PbO -51.96; Pb6Bi10O21 -995.19.
ΔE = 9×(-51.96) + 1×(-995.19) − 15×(-64.91) − 10×(0.00) ≈ -489 ± 18 kcal/mol

GeI2 + CdI2: no products of lower energy found

HgCl2 + AlCl3: no products of lower energy found

Ga2Te3 + 2 Lu = 2 Ga + Lu2Te3
Formation energies (kcal/mol): Ga2Te3 -47; Lu 0; Ga 0; Lu2Te3 -182.
ΔE = 2×(0) + 1×(-182) − 1×(-47) − 2×(0) = -135 ± 6 kcal/mol

AsI3 + YI3: no products of lower energy found

PaCl5 + 5 Na = Pa + 5 NaCl
Formation energies (kcal/mol): PaCl5 -283.99; Na 0.00; Pa 0.00; NaCl -98.66.
ΔE = 1×(0.00) + 5×(-98.66) − 1×(-283.99) − 5×(0.00) ≈ -209 ± 5 kcal/mol

B2O3 + Ni: no products of lower energy found

Rb2Se + Ga: no products of lower energy found

Sm2S3 + OsS2: no products of lower energy found

UCl6 + 2 Pr -> U + 2 PrCl3
Formation energies (kJ/mol): UCl6 -1092.5; Pr 0.0; U 0.0; PrCl3 -1041.4.
ΔE = 1×(0.0) + 2×(-1041.4) − 1×(-1092.5) − 2×(0.0) ≈ -990 ± 17 kJ/mol

SiBr4 + EuBr3: no products of lower energy found

PuF4 + IrF4: no products of lower energy found

La2Te3 + Ce → CeTe + 2 LaTe
Formation energies (eV): La2Te3 -9.143; Ce 0.000; CeTe -3.423; LaTe -3.556.
ΔE = 1×(-3.423) + 2×(-3.556) − 1×(-9.143) − 1×(0.000) ≈ -1.39 ± 0.2 eV

Er2O3 + La2O3 → 2 LaErO3
Formation energies (eV): Er2O3 -19.69; La2O3 -18.57; LaErO3 -19.18.
ΔE = 2×(-19.18) − 1×(-19.69) − 1×(-18.57) = -0.10 ± 0.17 eV

Tb2Te3 + RuTe2: no products of lower energy found

Yb2S3 + In → InS + 2 YbS
Formation energies (eV): Yb2S3 -10.224; In 0.000; InS -1.360; YbS -4.768.
ΔE = 1×(-1.360) + 2×(-4.768) − 1×(-10.224) − 1×(0.000) ≈ -0.67 ± 0.2 eV
*/

# Reply
Crystal structure (calculated, from a machine-learned potential, ±0.03 eV/atom)

### IrNb3Se8
Space group P1 (No. 1), 12 atoms in the conventional cell
Cell: a = 6.882 Å, b = 6.890 Å, c = 7.093 Å, α = 61.28 °, β = 75.63 °, γ = 60.32 °
Nb ×1; neighbours 6 Se at 2.50–2.68 Å
Nb ×1; neighbours 6 Se at 2.55–2.63 Å
Nb ×1; neighbours 6 Se at 2.50–2.68 Å
Ir ×1; neighbours 6 Se at 2.53 Å
Se ×1; neighbours 2 Nb at 2.53–2.55 Å, 1 Ir at 2.54 Å
Se ×1; neighbours 3 Nb at 2.55–2.63 Å
Se ×1; neighbours 1 Ir at 2.53 Å, 2 Nb at 2.63–2.66 Å
Se ×1; neighbours 2 Nb at 2.50–2.68 Å, 1 Ir at 2.53 Å
Se ×1; neighbours 1 Ir at 2.53 Å, 2 Nb at 2.53–2.55 Å
Se ×1; neighbours 2 Nb at 2.50–2.68 Å, 1 Ir at 2.53 Å
Se ×1; neighbours 1 Ir at 2.54 Å, 2 Nb at 2.63–2.67 Å
Se ×1; neighbours 3 Nb at 2.55–2.64 Å
Volume 256.2 Å³ per formula unit, formation energy -0.799 eV/atom

* * *

Relaxed crystal structure (calculated, ±0.05 eV/atom)

### Ni4AlGe
Space group Pmc2_1 (No. 26), 12 atoms in the conventional cell
Cell: a = 3.794 Å, b = 7.289 Å, c = 4.979 Å
Al ×2 at 0.5000 0.8589 0.8097
Ni ×2 at 0.5000 0.4694 0.4489
Ni ×2 at 0.0000 0.0218 0.5623
Ni ×2 at 0.5000 0.8128 0.3321
Ni ×2 at 0.0000 0.6788 0.6632
Ge ×2 at 0.0000 0.6509 0.1839
Volume 68.8 Å³ per formula unit, formation energy -0.445 eV/atom

* * *

Mixtures of solids and their lowest-energy products at 0 K (calculated, machine-learned potential)

15 PbO2 + 10 Bi = 9 PbO + Pb6Bi10O21
Formation energies (kcal/mol): PbO2 -64.91; Bi 0.00; PbO -51.96; Pb6Bi10O21 -995.19.
ΔE = 9×(-51.96) + 1×(-995.19) − 15×(-64.91) − 10×(0.00) ≈ -489 ± 18 kcal/mol

GeI2 + CdI2: no products of lower energy found

HgCl2 + AlCl3: no products of lower energy found

Ga2Te3 + 2 Lu = 2 Ga + Lu2Te3
Formation energies (kcal/mol): Ga2Te3 -47; Lu 0; Ga 0; Lu2Te3 -182.
ΔE = 2×(0) + 1×(-182) − 1×(-47) − 2×(0) = -135 ± 6 kcal/mol

AsI3 + YI3: no products of lower energy found

PaCl5 + 5 Na = Pa + 5 NaCl
Formation energies (kcal/mol): PaCl5 -283.99; Na 0.00; Pa 0.00; NaCl -98.66.
ΔE = 1×(0.00) + 5×(-98.66) − 1×(-283.99) − 5×(0.00) ≈ -209 ± 5 kcal/mol

B2O3 + Ni: no products of lower energy found

Rb2Se + Ga: no products of lower energy found

Sm2S3 + OsS2: no products of lower energy found

UCl6 + 2 Pr -> U + 2 PrCl3
Formation energies (kJ/mol): UCl6 -1092.5; Pr 0.0; U 0.0; PrCl3 -1041.4.
ΔE = 1×(0.0) + 2×(-1041.4) − 1×(-1092.5) − 2×(0.0) ≈ -990 ± 17 kJ/mol

SiBr4 + EuBr3: no products of lower energy found

PuF4 + IrF4: no products of lower energy found

La2Te3 + Ce → CeTe + 2 LaTe
Formation energies (eV): La2Te3 -9.143; Ce 0.000; CeTe -3.423; LaTe -3.556.
ΔE = 1×(-3.423) + 2×(-3.556) − 1×(-9.143) − 1×(0.000) ≈ -1.39 ± 0.2 eV

Er2O3 + La2O3 → 2 LaErO3
Formation energies (eV): Er2O3 -19.69; La2O3 -18.57; LaErO3 -19.18.
ΔE = 2×(-19.18) − 1×(-19.69) − 1×(-18.57) = -0.10 ± 0.17 eV

Tb2Te3 + RuTe2: no products of lower energy found

Yb2S3 + In → InS + 2 YbS
Formation energies (eV): Yb2S3 -10.224; In 0.000; InS -1.360; YbS -4.768.
ΔE = 1×(-1.360) + 2×(-4.768) − 1×(-10.224) − 1×(0.000) ≈ -0.67 ± 0.2 eV